Super Hard Mazes

The article is interrupted here by simulation data:
~~~
Heats of reaction (computed, isolated molecules, 298.15 K, ±3 kJ/mol)

reaction: type | reaction enthalpy (kJ/mol)
C=C(C#N)COC=CO + [H][H] ⇌ CC(C#N)COC=CO: hydrogenation of the C=C bond | -127
C=C(C#N)COC=CO + C ⇌ C=CC#N + CCOC=CO: exchange of groups with methane | 15
C=Cc1ccc(S)nc1 + O[N+](=O)[O-] ⇌ C=Cc1cnc(S)cc1[N+](=O)[O-] + O: nitration of the aromatic ring with nitric acid | -101
C=Cc1ccc(S)nc1 + Cl ⇌ CC(Cl)c1ccc(S)nc1: addition of hydrogen chloride to the C=C bond | -58
C#CC=C(Br)C1CC1 + C=CC=C ⇌ C#CC1CC=CCC1(Br)C1CC1: Diels-Alder reaction with 1,3-butadiene | -162
C#CC=C(Br)C1CC1 + ClCl ⇌ C#CC=C(Br)C1(Cl)CC1 + Cl: chlorination of a saturated carbon | -114
~~~
-- end --

Top 10 Super Hard Mazes – Fun Activity for Adults

Just like a corn maze or a hedge maze, a printable maze puzzle can be fairly easy or extremely difficult. A hard maze puzzle, one with a greater degree of difficulty, can end up taking hours to complete, along with the added frustration that goes along with it. These fun mazes are a good way to pass the time, sharpen your problem-solving skills, and keep your mind occupied without requiring any technology.

The page is interrupted here by numbers from a calculation:
<<<
Computed geometry and vibrations of CO/C(CC(N)=O)=N\CC(F)(F)F, C6H9F3N2O2 (isolated molecules, Å, at the energy minimum):

Vibrational wavenumbers, cm⁻¹: 20, 40, 50, 68, 102, 126, 138, 199, 217, 280, 296, 343, 363, 399, 432, 491, 522, 540, 562, 580, 616, 665, 676, 757, 857, 873, 902, 959, 964, 1078, 1112, 1131, 1161, 1168, 1184, 1198, 1222, 1280, 1302, 1322, 1350, 1381, 1440, 1470, 1485, 1496, 1518, 1520, 1634, 1733, 1772, 3049, 3052, 3101, 3105, 3138, 3171, 3175, 3572, 3716
Zero-point energy: 103.0 kcal/mol
Entropy at 298.15 K (vibrations below 60 cm^-1 counted as 60): 490.2 J/(mol K)
Rotational constants (GHz): 1.390, 0.399, 0.345

22
C6H9F3N2O2
C 0.192 -0.771 3.166
C -0.266 -1.075 1.763
C 0.244 -0.406 -0.393
H 1.047 -0.060 -2.380
F -0.602 -1.385 4.054
H -1.302 -0.009 -2.535
H 2.055 0.444 -1.010
N 0.541 2.517 -0.379
H -0.223 -2.157 1.628
O 0.016 2.220 -2.566
H -0.582 -1.624 -2.768
C -1.261 -1.029 -2.160
F 0.145 0.540 3.430
H -1.311 -0.770 1.683
C 1.039 0.385 -1.392
O -0.865 -1.067 -0.784
F 1.439 -1.181 3.394
H 0.778 2.061 0.486
H 0.104 3.421 -0.360
H -2.249 -1.472 -2.184
N 0.589 -0.379 0.828
C 0.472 1.798 -1.522
>>>

Table of Contents

Maze Booklet 1

The mazes contained here are some of the most difficult mazes you’ll ever find yourself doing. It’s recommended to try one difficult maze at a time so you don’t get frustrated by how complicated each one is. The booklet contains a total of 20 different mazes and will surely have your mind going the second you pick it up.

Maze Booklet 2

In this booklet, you’ll have another assortment of 20 very complex mazes to pick from. Many people like to gradually work up to more complicated mazes, so if you’re not ready to sit down for an insanely challenging maze, you might want to consider an easier option to start with.

Maze Booklet 3

If you’ve brushed easily through the first two mazes, consider giving this booklet a try. You just might find your head in a frazzle starting with the very first maze game. Some of the mazes in this booklet of 20 might have you feeling some frustration, but they develop persistence in people.

Pasted in at this point: numbers from a calculation
+++
Bond dissociation enthalpies of CCC1CCC(=O)C(C=O)C1 (calculated, gas phase, 298.15 K, ±0.02 eV)

bond: radicals formed | bond dissociation enthalpy (eV)
C-C: [CH3] + [CH2]C1CCC(=O)C(C=O)C1 | 3.884
C-C: [CH2]C + O=CC1C[CH]CCC1=O | 3.821
C-C: CCC1C[CH]C(=O)CC1 + [CH]=O | 3.181
C-H: [CH2]CC1CCC(=O)C(C=O)C1 + [H] | 4.397
C-H: C[CH]C1CCC(=O)C(C=O)C1 + [H] | 4.287
C-H: CC[C]1CCC(=O)C(C=O)C1 + [H] | 4.247
C-H: CCC1[CH]CC(=O)C(C=O)C1 + [H] | 4.289
C-H: CCC1C[CH]C(=O)C(C=O)C1 + [H] | 3.892
C-H: CCC1CCC(=O)[C](C=O)C1 + [H] | 3.675
C-H: CCC1CCC(=O)C([C]=O)C1 + [H] | 3.868
C-H: CCC1[CH]C(C=O)C(=O)CC1 + [H] | 4.284

-----

## Computed bonds broken and formed (isolated molecules, 298.15 K, bond dissociation enthalpies in kJ/mol, ±1.9 kJ/mol)

COC(C)C#N + hydrogen chloride (Cl) → COC(C)Cl + hydrogen cyanide (C#N); broken C-C in COC(C)C#N 476.6, Cl-H in hydrogen chloride (Cl) 431.1; formed C-Cl in COC(C)Cl 354.7, C-H in hydrogen cyanide (C#N) 528.3; ΔH 907.7 - 883.0 = 24.7 kJ/mol

Fc1cc(S)n[nH]1 + chloromethane (CCl) → methanethiol (CS) + Fc1cc(Cl)n[nH]1; broken S-C in Fc1cc(S)n[nH]1 383.6, C-Cl in chloromethane (CCl) 349.7; formed S-C in methanethiol (CS) 311.1, C-Cl in Fc1cc(Cl)n[nH]1 414.5; ΔH 733.3 - 725.6 = 7.7 kJ/mol
+++

Maze Booklet 4

If you’re going to be heading out for a long road trip, bring this maze booklet along with you. The time that you’ll be spending on the road will feel like it wasn’t much at all while you’re trying to break free of the mazes in the booklet.

Maze Booklet 5

For another collection of insanely hard mazes, try these ones. Maze puzzles are a great way to boost your cognitive and problem-solving skills. They keep your memory sharp because you constantly have to think of alternative ways of solving them. You have to remember exactly what routes didn’t work and which ones did.

Maze Booklet 6

With so many narrow passages, this maze booklet will bring your fine motor skills to the next level. You’ll want to take this collection of mazes slowly and carefully. The key is not to rush. You don’t want to be constantly bumping into the previous lines that you’ve made, and that’s why your finely controlled movements will increase as a result of doing them.

Maze Booklet 7

While you’re doing this booklet of super hard mazes, you’ll find this is a fun way to improve your visual skills. You might also notice that your ability to plan things in advance will get better. With mazes, you always have to be looking one step ahead. If you don’t, you’ll find yourself getting stuck.

Maze Booklet 8

Mazes are a good way to build upon your hand-eye coordination, and this maze booklet will also increase your levels of concentration. As you do more and more mazes, your hand-eye coordination will gradually get finer and finer.

Maze Booklet 9

Mazes are a good way to teach your child, whether they’re an older kid or a younger kid, to find alternate solutions to things. They also teach you that if you don’t get it right the first time, you just have to try it again. With this collection of mazes, you or your child probably won’t find yourself being able to complete the maze the first time around.

Maze Booklet 10

Super hard mazes teach you the virtue of patience. There is a good chance that you’ll have to be searching for many alternate routes to complete this collection of mazes successfully, and your mind will be brighter for it.

The majority of people have tried a maze at least some point in their lives. While many think that mazes are something that only kids should be doing, they are a fun and engaging way of keeping your mind sharp.